[To do]
Which lines below have "Cell" in them? List them unchanged.

[Input]
~~~
## Crystal structures (computed, ±0.05 eV/atom)

Mn10FeN8
Space group Immm (No. 71), 38 atoms in the conventional cell
Cell: a = 4.052 Å, b = 7.794 Å, c = 12.362 Å
Mn ×4 at 0.5000 0.5000 0.3143; neighbours 3 N at 1.92–1.95 Å, 8 Mn at 2.75–2.80 Å
Mn ×4 at 0.0000 0.2185 0.0000; neighbours 4 N at 2.02–2.03 Å
Mn ×8 at 0.5000 0.7648 0.1612; neighbours 5 N at 1.99–2.18 Å, 3 Mn at 2.75–2.80 Å
Mn ×4 at 0.0000 0.5000 0.8426; neighbours 4 N at 2.00–2.03 Å, 2 Mn at 2.80 Å
Fe ×2 at 0.5000 0.5000 0.0000; neighbours 4 N at 1.93–2.00 Å
N ×8 at 0.0000 0.7562 0.8375; neighbours 6 Mn at 1.92–2.18 Å
N ×4 at 0.5000 0.5000 0.1565; neighbours 1 Fe at 1.93 Å, 5 Mn at 1.95–2.06 Å
N ×4 at 0.5000 0.7569 0.0000; neighbours 4 Mn at 1.99–2.03 Å, 1 Fe at 2.00 Å
Volume 195.2 Å³ per formula unit, formation energy -0.255 eV/atom

Mn2FeN2
Space group I4/mmm (No. 139), 10 atoms in the conventional cell
Cell: a = 2.896 Å, c = 11.776 Å
Mn ×4 at 0.0000 0.0000 0.1590; neighbours 5 N at 2.05–2.13 Å
Fe ×2 at 0.5000 0.5000 0.0000; neighbours 2 N at 1.88 Å
N ×4 at 0.5000 0.5000 0.1598; neighbours 1 Fe at 1.88 Å, 5 Mn at 2.05–2.13 Å
Volume 49.4 Å³ per formula unit, formation energy -0.259 eV/atom
Same arrangement of atoms: CuMn2N2, CoNi2N2, Co2CuN2


## Crystal structures (±0.05 eV per atom)

### Mn3Fe3N5
Space group P-1 (No. 2), 22 atoms in the conventional cell
Cell: a = 5.581 Å, b = 5.951 Å, c = 7.730 Å, α = 111.76 °, β = 102.89 °, γ = 97.16 °
Mn ×2 at 0.8399 0.4059 0.6045
Mn ×2 at 0.6032 0.8830 0.8590
Mn ×2 at 0.6787 0.5746 0.2162
Fe ×2 at 0.0121 0.2827 0.0158
Fe ×2 at 0.7062 0.9442 0.5556
Fe ×2 at 0.1200 0.9120 0.7401
N ×2 at 0.9897 0.2036 0.7566
N ×2 at 0.8574 0.6645 0.5083
N ×2 at 0.6727 0.5550 0.8018
N ×2 at 0.3951 0.8917 0.6144
N ×2 at 0.2882 0.7837 0.9251
Volume 113.1 Å³ per formula unit, formation energy -0.22 eV per formula unit

---

### Mn3Fe8N9
Space group C2/m (No. 12), 40 atoms in the conventional cell
Cell: a = 14.674 Å, b = 4.115 Å, c = 6.487 Å, β = 105.92 °
Mn ×2 at 0.0000 0.0000 0.0000
Mn ×4 at 0.2279 0.5000 0.6475
Fe ×4 at 0.1820 0.0000 0.9064
Fe ×4 at 0.0424 0.5000 0.7276
Fe ×4 at 0.8582 0.5000 0.8110
Fe ×4 at 0.9050 0.0000 0.5355
N ×4 at 0.1847 0.5000 0.9166
N ×2 at 0.0000 0.5000 0.0000
N ×4 at 0.8618 0.0000 0.8065
N ×4 at 0.0479 0.0000 0.7309
N ×4 at 0.0989 0.5000 0.4617
Volume 188.4 Å³ per formula unit, formation energy 0.63 eV per formula unit

---

### Mn3Fe2N4
Space group Pnna (No. 52), 36 atoms in the conventional cell
Cell: a = 4.867 Å, b = 7.101 Å, c = 10.480 Å
Mn ×8 at 0.5949 0.1422 0.4557
Mn ×4 at 0.7500 0.5000 0.5024
Fe ×4 at 0.7500 0.5000 0.7569
Fe ×4 at 0.2610 0.2500 0.7500
N ×8 at 0.0059 0.3811 0.6217
N ×8 at 0.4687 0.3963 0.8760
Volume 90.6 Å³ per formula unit, formation energy 0.36 eV per formula unit

---

### Mn9Fe2N8
Space group C2/m (No. 12), 38 atoms in the conventional cell
Cell: a = 14.580 Å, b = 4.069 Å, c = 6.482 Å, β = 106.20 °
Mn ×2 at 0.0000 0.5000 0.5000
Mn ×4 at 0.0437 0.0000 0.2274
Mn ×4 at 0.3177 0.0000 0.5871
Mn ×4 at 0.4031 0.0000 0.0356
Mn ×4 at 0.3573 0.5000 0.3070
Fe ×4 at 0.2271 0.0000 0.1394
N ×4 at 0.0961 0.0000 0.9528
N ×4 at 0.1801 0.0000 0.4164
N ×4 at 0.3623 0.0000 0.3081
N ×4 at 0.0463 0.5000 0.2345
Volume 184.6 Å³ per formula unit, formation energy -5.49 eV per formula unit

---

### Mn3FeN3
Space group P6_3/mmc (No. 194), 14 atoms in the conventional cell
Cell: a = 6.840 Å, c = 3.961 Å
Mn ×6 at 0.8290 0.6580 0.2500
Fe ×2 at 0.6667 0.3333 0.7500
N ×6 at 0.8245 0.6489 0.7500
~~~

[Result]
Cell: a = 4.052 Å, b = 7.794 Å, c = 12.362 Å
Cell: a = 2.896 Å, c = 11.776 Å
Cell: a = 5.581 Å, b = 5.951 Å, c = 7.730 Å, α = 111.76 °, β = 102.89 °, γ = 97.16 °
Cell: a = 14.674 Å, b = 4.115 Å, c = 6.487 Å, β = 105.92 °
Cell: a = 4.867 Å, b = 7.101 Å, c = 10.480 Å
Cell: a = 14.580 Å, b = 4.069 Å, c = 6.482 Å, β = 106.20 °
Cell: a = 6.840 Å, c = 3.961 Å